Issues related to food waste
Food waste is not only bad for your pocket but it is very bad for the environment due to greenhouse gas emissions when the food ends up in landfill. Wasting food is also a waste of precious resources such as water, energy and soil nutrients that go into producing that food.
It is estimated that a third of all food produced globally goes to waste. This food is worth billions of dollars. In UK, food wasted once it leaves the farm is estimated to be worth £19 billion a year and contributes to 25 million tonnes of greenhouse gas emissions.
In the UK for instance, it is estimated that 70% of all food waste outside the farm happens at home according to Wrap. The value of the average household food waste is estimated to be £500 per year. It could be more in some households.
Unrelated to the page above, calculated results:
'''
## Computed isomers (gas phase, 298.15 K, ±0.3 kcal/mol)

### C13H19F3N2O3

isomer: relative enthalpy (kcal/mol)
- O=C[C@@]1(OC(F)(F)F)[C@@H](O)C[C@@]23CCCCN[C@@H]2NC[C@@H]31: 14.7
- O=C[C@@]1(OC(F)(F)F)[C@@H](O)C[C@@]23CCCCN[C@H]2NC[C@@H]31: 25.0
- O=C[C@@]1(OC(F)(F)F)[C@@H](O)C[C@]23CCCCN[C@@H]2NC[C@@H]31: 1.3
- O=C[C@@]1(OC(F)(F)F)[C@@H]2CN[C@H]3NCCCC[C@]32C[C@@H]1O: 0.0

### C14H17N7O2

- CC(=O)N[C@@H]1CC[C@@H](CNc2ccnnn2)c2c1cnnc2O: 1.6
- CC(=O)N[C@@H]1CC[C@H](CNc2ccnnn2)c2c1cnnc2O: 0.0


**Computed bonds broken and formed (gas phase, 298.15 K, bond dissociation enthalpies in kJ/mol, ±2 kJ/mol)**

N#CC(O)Cc1ccc(Cl)cc1 + Br -> OC(Br)Cc1ccc(Cl)cc1 + C#N
Broken: C-C in N#CC(O)Cc1ccc(Cl)cc1 476.5, Br-H in Br 364.7
Formed: C-Br in OC(Br)Cc1ccc(Cl)cc1 291.9, C-H in C#N 528.3
ΔH = 841.2 - 820.2 = 21.0 kJ/mol


# Conformers of CC(C)c1nnncc1C[C@@H]1CNc2nncnc2[C@H](Cl)C1, computed (isolated molecules, atoms numbered as in the SMILES, hydrogens last, machine-learned potential, ±0.1 kcal/mol)

| conformer | shape | relative energy (kcal/mol) |
| --- | --- | --- |
| 1 | C1-C2-C4-N5 -63°; C8-C9-C10-C11 105°; C9-C10-C11-C12 -61° | 0.00 |
| 2 | C1-C2-C4-N5 -56°; C8-C9-C10-C11 -106°; C9-C10-C11-C12 -179° | 1.00 |
| 3 | C1-C2-C4-N5 -62°; C8-C9-C10-C11 105°; C9-C10-C11-C12 -67° | 1.64 |
| 4 | C1-C2-C4-N5 -72°; C8-C9-C10-C11 -80°; C9-C10-C11-C12 -64° | 1.71 |
| 5 | C1-C2-C4-N5 -41°; C8-C9-C10-C11 -23°; C9-C10-C11-C12 -66° | 2.93 |
'''
Tips to prevent food waste at home
- Shop smart buying only what you need. Don’t overstock on perishables such as fresh meat, dairy, fresh fruit and veg. Fresh fruit such as bananas, avocados, berries and other soft fruits spoil quickly. Pay close attention to the durability code or expiry dates on products and consider if you will manage to use the food before the use by date.
- Plan your meals. Prepare amounts that you know will be consumed. If you are not sure your family will like a particular food, start small. Prepare a small amount as a taster and if your family likes it, prepare more next time. Planning your meals will also help you shop smart.
- Store food appropriately. Fruit bowls adorning a dining tables are beautiful. The problem is, the fruits ripen too fast and are likely to spoil and end up in the bin. Store fruits in the fridge, they can keep for weeks especially apples and pears. Grapes also keep better in the fridge. If you keep your fruits on the table so that they are handy and for a prompt to eat, keeping the fruits already washed in the fridge and taking out portions helps. Store potatoes away from light not to form toxic compounds (greening).
- Love your freezer. Freezing left overs is one way to prevent food going to waste. This also provides your favourite meals at a later date without you having to spend time preparing them. Freeze in small portions so that you only defrost what you need, when you need it. I batch cook for the week usually on Saturday or Sunday. I monitor the food usage and if by Wednesday, it looks like the food is a lot, I normally store some in the freezer. These left overs always come in handy when I don’t have time to cook. If you have too many greens or herbs, clean them, chop them up and store them in the freezer for future use.
- Understand date code labels. If the product shows “use by” on the label, that should be consumed by that day as it may not be safe to be eaten beyond that date. “Best before” dates are a different story. Best before dates tell you that beyond that date, the product may not have optimum quality but it will still be good to eat. Best before dates apply to long life products such as flour, pasta, pulses, confectionery, etc. These products can be consumed months after their best before date. Potatoes, onions, apples also come with a best before date. Use your discretion and check that the product is not mouldy or contaminated in any way. If produce looks good beyond the best before, you can use it. To be honest, for all unprocessed produce, I ignore the best before dates.
- Keep your fridge and food cupboards clutter free so that you know what you have in there. A well organised fridge also facilitates practicing the rule of “first in, first out”. One way of managing the rule of first in first out is, whenever you stock up, check your fridge and pantry and move older stock to the front and keep the newly bought products further into the fridge or cupboard.
- Get creative and combine ingredients. Incorporate ingredients that would have been wasted in other meals. Leftovers can also be used to create other meals, e.g. using left-over meat in pies, pasta dishes, curries, soups, etc. Vegetables can be used in bakes and pies. I recently made a veggie bakes with leftover root vegetables, peppers, aubergines, and a lone can of mixed beans that was in my cupboard. I topped the bake with some leftover crème fraiche I had in the fridge. Use the stalks or vegetable ends for stock. Wilted veg and fresh herbs can be blended into a pesto. Potato skins, squash and pumpkin seeds can be toasted for snacking. Apple peels can be made into jams, cherry stalks into herbal tea, pineapple peels into tea and juice. If you have bananas going old, make banana bread, mash the bananas and incorporate them into pancakes, flatbreads or breakfast shakes. If you have apples that are going old, you can poach them. You can make fruit compote from your fruits and preserve them. For inspiration, the internet has a wealth of ideas. Check out sites such as Pinterest or YouTube.
<<<
Enthalpies of isomers, calculated (gas phase, 298.15 K, ±1.7 kJ/mol):

C17H28N2O3

isomer: enthalpy above the lowest of these (kJ/mol)
CN(C)[C@@]12CCCO[C@H]1[C@@](C=O)(C(=O)[C@H]1CC[C@@H](N)CC1)C2: 63.9
CN(C)[C@@]12CCCO[C@H]1[C@@](C=O)(C(=O)[C@H]1CC[C@H](N)CC1)C2: 43.6
CN(C)[C@@]12CCCO[C@@H]1[C@@](C=O)(C(=O)[C@H]1CC[C@@H](N)CC1)C2: 3.3
CN(C)[C@@]12CCCO[C@@H]1[C@](C=O)(C(=O)[C@H]1CC[C@H](N)CC1)C2: 0.0

C6H10N4O

[N-]=[N+]=NC(=O)C/C=C\CCN: 95.7
[N-]=[N+]=N[C@@H]1CCC[C@H]1C(N)=O: 0.0
>>>
-- end --
- Serve small portions onto plates and go for second helpings if needed. This prevents waste from the dinner plate. This is a good habit to instill in children.
- Blend fruits especially the ones going soft into smoothies or shakes. You could also incorporate herbs and green leafy vegetables too.
- Don’t be hung up on perfect fruits and vegetables. The wonky and misshapen vegetables are as nutritious as the perfectly sized fruit and vegetables. Consumer demand for perfect produce is one of the contributors to farm food waste.
- Compost all food waste or send to anaerobic digestion plants, send no food to landfill. The last resort, all food waste including inedible parts of vegetables should be either composted or sent to anaerobic digestion.
- Say no food waste. Once you make this decision, you find ways of ensuring that you do not waste. Educate your family and others on why we shouldn’t waste food and share ways of ensuring that food is not wasted. See more tips on how to prevent fruit and vegetable waste in one of our articles
Putting food in the bin is like taking money out of the purse and throwing it in the bin. Food is not rubbish, it is precious. Why waste it when you can eat it. It is morally unacceptable to squander resources; our resources are finite. Is it morally acceptable to throw away meat knowing that an animal lost its life to be turned into food? A question for the reader to ponder – You can contact us with your comments via our contact us form.
Wasted food also speeds up climate change due to the Green House Gases released when the food decomposes. Let’s all do our bit, eat it, don’t throw it!